de Waal, F. B., & Seres, M. (1997). Propagation of handclasp grooming among captive chimpanzees. Am. J. Primatol., 43(4), 339–346.
Abstract: A grooming posture previously reported for two wild chimpanzee (Pan troglodytes) communities developed spontaneously in a captive group of the same species. This offered a unique opportunity to follow the propagation of a new social custom. The posture consists of two partners grasping hands--either both right hands or both left hands--and raising the arms in an A-frame above their heads while mutually grooming with their free hands. The propagation of this pattern was followed over a 5 year period. In the beginning, handclasps were always initiated by the same adult female. This female initiated the posture mainly with her adult female kin. In subsequent years, these relatives became frequent participants in the posture with each other as well as with nonrelatives. Over the years the posture increased in frequency and duration and spread to the majority of adults and also to a few adolescents and older juveniles. The pattern persisted after removal of the apparent originator.
Judge, P. G., & de Waal, F. B. (1994). Intergroup grooming relations between alpha females in a population of free-ranging rhesus macaques. Folia Primatol (Basel), 63(2), 63–70.
Abstract: Intergroup affiliation among female rhesus macaques, Macaca mulatta, was examined in the captive free-ranging colony of Morgan Island, S.C., USA. The provisioned colony has many social groups (35) and is maintained at a relatively high population density (21 animals/ha) with a relatively low adult male to female ratio (1:8.8). Focal and ad libitum samples were collected on 32 adults (3 males and 29 females) from two groups. Although infrequent, grooming was observed between adult females from different groups, and alpha females were the main participants in these interactions. Colony records indicated that none of the intergroup grooms was between females formerly from a common group. Relations between familiar neighboring groups may be maintained by a combination of both affiliative and aggressive behavior.
+++
Crystal structure (computed, ±0.03 eV per atom)

### Li4Co7Ti2O18
Space group Pbam (No. 55), 62 atoms in the conventional cell
Cell: a = 8.126 Å, b = 25.289 Å, c = 2.821 Å
Li ×4 at 0.7198 0.9645 0.0000; neighbours 5 O at 2.06–2.21 Å
Li ×4 at 0.6824 0.2079 0.0000; neighbours 5 O at 1.94–2.10 Å
Ti ×4 at 0.5115 0.1139 0.0000; neighbours 6 O at 1.84–2.21 Å, 2 Ti at 2.82 Å
Co ×2 at 0.5000 0.5000 0.0000; neighbours 6 O at 1.85–1.90 Å
Co ×4 at 0.5527 0.3073 0.0000; neighbours 6 O at 1.85–2.04 Å
Co ×4 at 0.6120 0.5877 0.5000; neighbours 6 O at 1.82–1.91 Å
Co ×4 at 0.6455 0.7927 0.5000; neighbours 6 O at 1.81–1.92 Å
O ×4 at 0.5332 0.4277 0.0000; neighbours 3 Co at 1.85–1.88 Å, 1 Li at 2.21 Å
O ×4 at 0.5738 0.9281 0.5000; neighbours 2 Ti at 1.90 Å, 2 Li at 2.06 Å
O ×4 at 0.5562 0.1677 0.5000; neighbours 1 Co at 1.92 Å, 2 Ti at 1.99 Å, 2 Li at 2.02 Å
O ×4 at 0.5404 0.6560 0.5000; neighbours 3 Co at 1.82–1.85 Å
O ×4 at 0.6081 0.7449 0.0000; neighbours 3 Co at 1.86–1.88 Å, 1 Li at 1.94 Å
O ×4 at 0.6510 0.5133 0.5000; neighbours 3 Co at 1.90 Å, 2 Li at 2.15 Å
O ×4 at 0.6449 0.2684 0.5000; neighbours 3 Co at 1.81–1.88 Å, 2 Li at 2.10 Å
O ×4 at 0.7151 0.8380 0.0000; neighbours 3 Co at 1.90–2.04 Å, 1 Ti at 2.21 Å
O ×4 at 0.7324 0.0969 0.0000; neighbours 1 Ti at 1.84 Å, 2 Co at 1.91 Å
Volume 289.8 Å³ per formula unit, formation energy -55.04 eV per formula unit

* * *

Crystal structures of Cu3N (calculated, ±3 kJ/mol)

A) I4/mmm, 44.0 Å³ per formula unit, energy above the lowest 110.5 kJ/mol; a = 2.801 Å, c = 11.206 Å
   Cu: 1 to 4 N at 1.98 Å
   N: 6 Cu at 1.98 Å

B) Pm-3m, 55.1 Å³ per formula unit, energy above the lowest 0.0 kJ/mol; a = 3.804 Å
   Cu: 2 N at 1.90 Å
   N: 6 Cu at 1.90 Å

C) P1, 53.9 Å³ per formula unit, energy above the lowest 20.4 kJ/mol; a = 7.538 Å, b = 7.553 Å, c = 7.571 Å, α = 90.0 °, β = 90.1 °, γ = 90.2 °
   Cu: 0 to 2 N at 1.86–1.93 Å, 0 to 11 Cu at 2.54–2.70 Å
   N: 5 to 6 Cu at 1.86–1.93 Å

D) P-3m1, 42.8 Å³ per formula unit, energy above the lowest 168.9 kJ/mol; a = 2.738 Å, c = 6.589 Å
   Cu: 0 to 3 N at 2.03 Å, 3 to 12 Cu at 2.56–2.74 Å
   N: 6 Cu at 2.03 Å

* * *

Crystal structures of Cu3O4 (±5 kJ/mol)

1) C2/c, 74.4 Å³ per formula unit, relative energy 0.0 kJ/mol; a = 8.821 Å, b = 7.432 Å, c = 5.970 Å, β = 130.5 °
   Cu (0.750, 0.750, 0.000): 4 O at 1.86 Å
   Cu (0.500, 0.500, 0.500): 6 O at 1.97 Å
   Cu (0.250, 0.250, 0.500): 4 O at 1.91–1.94 Å
   O (0.307, 0.495, 0.065): 4 Cu at 1.86–1.98 Å
   O (0.921, 0.256, 0.419): 3 Cu at 1.86–1.98 Å

2) Fm-3m, 87.8 Å³ per formula unit, relative energy 77.7 kJ/mol; a = 8.890 Å
   Cu (0.250, 0.000, 0.750): 4 O at 1.85 Å
   O (0.143, 0.357, 0.643): 3 Cu at 1.85 Å

* * *

Crystal structures of Cu3Sb (±3 kJ/mol)

A) Fm-3m, 58.3 Å³ per formula unit, energy above the lowest 33.2 kJ/mol
   Cu: 8 Cu at 2.67 Å, 6 Sb at 3.08 Å
   Cu: 4 Sb at 2.67 Å, 10 Cu at 2.67–3.08 Å
   Sb: 14 Cu at 2.67–3.08 Å
B) Pmmn, 57.5 Å³ per formula unit, energy above the lowest 0.0 kJ/mol
   Cu: 8 Cu at 2.63–2.92 Å, 4 Sb at 2.76 Å
   Cu: 8 Cu at 2.62–2.92 Å, 4 Sb at 2.71–2.83 Å
   Sb: 12 Cu at 2.71–2.83 Å
C) Pm-3m, 57.4 Å³ per formula unit, energy above the lowest 5.5 kJ/mol
   Cu: 4 Sb at 2.73 Å, 8 Cu at 2.73 Å
   Sb: 12 Cu at 2.73 Å

* * *

# Reactions of solids, 0 K (calculated, machine-learned potential)

3 Cs2O + 2 AlCl3 → 6 CsCl + Al2O3   -1909 ± 30 kJ/mol
MgO + BaSe → MgSe + BaO   219 ± 12 kJ/mol
Sr3N2 + 2 LuF3 → 3 SrF2 + 2 LuN   -816 ± 40 kJ/mol
3 CdO + 2 GaCl3 → 3 CdCl2 + Ga2O3   -467 ± 20 kJ/mol
+++
Seyfarth, R. M. (1977). A model of social grooming among adult female monkeys. J. Theor. Biol., 65(4), 671–698.
Abstract: Grooming networks among adult female monkeys exhibit two similar features across a number of different species. High-ranking animals receive more grooming than others, and the majority of grooming occurs between females of adjacent rank. A theoretical model which duplicates these features is presented, and the properties of the model are used to explain the possible causation and function of female grooming behaviour. The model illustrates how relatively simple principles governing the behaviour of individuals may be used to explain more complex aspects of the social structure of non-human primate groups.
Seyfarth, R. M., & Cheney, D. L. (1984). Grooming, alliances and reciprocal altruism in vervet monkeys. Nature, 308(5959), 541–543.
Abstract: Reciprocal altruism refers to the exchange of beneficial acts between individuals, in which the benefits to the recipient exceed the cost to the altruist. Theory predicts that cooperation among unrelated animals can occur whenever individuals encounter each other regularly and are capable of adjusting their cooperative behaviour according to experience. Although the potential for reciprocal altruism exists in many animal societies, most interactions occur between closely related individuals, and examples of reciprocity among non-kin are rare. The field experiments on vervet monkeys which we present here demonstrate that grooming between unrelated individuals increases the probability that they will subsequently attend to each others' solicitations for aid. Vervets appear to be more willing to aid unrelated individuals if those individuals have behaved affinitively toward them in the recent past. In contrast, recent grooming between close genetic relatives appears to have no effect on their willingness to respond to each other's solicitations for aid.